**Data**
## Crystal structures of CuTi2S4 (computed, ±7 meV/atom)

1) Fd-3m, 123.5 Å³ per formula unit, relative energy 0 meV/atom; a = 9.960 Å
   Ti: 6 S at 2.44 Å
   Cu: 4 S at 2.25 Å
   S: 1 Cu at 2.25 Å, 3 Ti at 2.44 Å
2) R-3m, 122.1 Å³ per formula unit, relative energy 25 meV/atom; a = 6.984 Å, c = 34.685 Å
   Ti: 6 S at 2.42–2.46 Å
   Cu: 4 S at 2.22–2.26 Å
   S: 1 Cu at 2.22–2.26 Å, 3 Ti at 2.42–2.46 Å
3) I-42d, 120.1 Å³ per formula unit, relative energy 106 meV/atom; a = 8.311 Å, c = 6.957 Å
   Ti: 6 S at 2.41–2.48 Å
   Cu: 4 S at 2.33 Å
   S: 1 Cu at 2.33 Å, 3 Ti at 2.41–2.48 Å
4) P2/m, 117.8 Å³ per formula unit, relative energy 131 meV/atom; a = 5.733 Å, b = 3.387 Å, c = 6.067 Å, β = 90.8 °
   Ti: 6 S at 2.40–2.51 Å
   Cu: 6 S at 2.45–2.52 Å
   S: 3 Ti at 2.40–2.51 Å, 1 to 2 Cu at 2.45–2.52 Å

## Cu9A2Ti12O36 in P-3 (No. 147): A = Sm, Gd, Dy, Ho and Tm (±0.7 kcal/mol per atom)

compound: Cu9Sm2Ti12O36, Cu9Gd2Ti12O36, Cu9Dy2Ti12O36, Cu9Ho2Ti12O36, Cu9Tm2Ti12O36
a (Å): 10.401, 10.395, 10.386, 10.382, 10.376
c (Å): 6.388, 6.382, 6.376, 6.373, 6.368
formation energy from the elements (kcal/mol): −3550, −3550, −3550, −3550, −3543

## Crystal structures of Li2CuTiO4 (±1.2 kcal/mol)

a) P-1, 72.3 Å³ per formula unit, relative energy 2.7 kcal/mol; a = 2.988 Å, b = 5.015 Å, c = 5.045 Å, α = 106.0 °, β = 94.7 °, γ = 91.8 °
   Li (0.000, 0.000, 0.000): 6 O at 2.08–2.42 Å
   Li (0.500, 0.000, 0.500): 6 O at 2.04–2.12 Å
   Ti (0.000, 0.500, 0.500): 6 O at 1.91–2.03 Å
   Cu (0.500, 0.500, 0.000): 6 O at 1.96–2.34 Å
   O (0.959, 0.741, 0.267): 1 Ti at 1.91 Å, 2 Cu at 1.96–2.34 Å, 3 Li at 2.10–2.12 Å
   O (0.533, 0.720, 0.725): 2 Ti at 1.98–2.03 Å, 1 Cu at 2.00 Å, 3 Li at 2.04–2.42 Å

b) Imma, 72.8 Å³ per formula unit, relative energy 0.0 kcal/mol; a = 5.669 Å, b = 5.737 Å, c = 8.959 Å
   Li (0.250, 0.750, 0.750): 6 O at 2.10–2.12 Å
   Li (0.000, 0.500, 0.500): 4 O at 2.08 Å
   Ti (0.500, 0.000, 0.500): 6 O at 1.96–1.98 Å, 2 Ti at 2.87 Å
   Cu (0.250, 0.250, 0.750): 6 O at 1.97–2.36 Å
   O (0.000, 0.016, 0.779): 2 Cu at 1.97 Å, 1 Ti at 1.98 Å, 2 Li at 2.10 Å
   O (0.265, 0.750, 0.514): 2 Ti at 1.96 Å, 3 Li at 2.08–2.12 Å, 1 Cu at 2.36 Å

c) C2, 71.1 Å³ per formula unit, relative energy 2.1 kcal/mol; a = 5.562 Å, b = 5.566 Å, c = 5.361 Å, β = 121.1 °
   Li (0.500, 0.254, 0.000): 4 O at 1.95–1.98 Å
   Li (0.500, 0.997, 0.500): 6 O at 1.99–2.26 Å
   Ti (0.500, 0.766, 0.000): 6 O at 1.89–2.05 Å
   Cu (0.500, 0.496, 0.500): 6 O at 1.99–2.34 Å
   O (0.715, 0.745, 0.430): 1 Ti at 1.98 Å, 2 Li at 1.99–2.00 Å, 2 Cu at 1.99 Å
   O (0.744, 0.998, 0.991): 2 Ti at 1.89–2.05 Å, 3 Li at 1.95–2.26 Å, 1 Cu at 2.34 Å

## Crystal structures of MgCu4TiS4 (±7 meV/atom)

1) P1, 174.2 Å³ per formula unit, relative energy 0 meV/atom; a = 5.665 Å, b = 5.697 Å, c = 5.876 Å, α = 79.4 °, β = 69.2 °, γ = 87.6 °
   Mg: 4 S at 2.53–2.81 Å
   Ti: 4 S at 2.33–2.44 Å, 1 Cu at 2.73 Å
   Cu: 2 to 4 S at 2.26–2.41 Å, 0 to 1 Cu at 2.39 Å, 0 to 1 Ti at 2.73 Å
   S: 1 Ti at 2.33–2.44 Å, 3 to 4 Cu at 2.26–2.41 Å, 1 Mg at 2.53–2.81 Å
2) I-4, 174.0 Å³ per formula unit, relative energy 78 meV/atom; a = 5.612 Å, c = 11.050 Å
   Mg: 4 S at 2.41 Å
   Ti: 4 S at 2.43 Å
   Cu: 4 S at 2.36–2.46 Å
   S: 4 Cu at 2.36–2.46 Å, 1 Mg at 2.41 Å, 1 Ti at 2.43 Å
3) I-42m, 173.2 Å³ per formula unit, relative energy 81 meV/atom; a = 5.568 Å, c = 11.177 Å
   Mg: 4 S at 2.42 Å
   Ti: 4 S at 2.45 Å
   Cu: 4 S at 2.38–2.44 Å
   S: 4 Cu at 2.38–2.44 Å, 1 Mg at 2.42 Å, 1 Ti at 2.45 Å

**Task**
How many lines before this contain "mol"?

**Answer**
6